DIY Easter panel “Cathedral of Christ the Savior”. Master class with step-by-step photos. How to make a church model from paper, plastic, toothpicks and pasta? How to make a paper church with your own hands

Original gift for Easter with your own hands

Master class on making panels with step by step photos.
Do-it-yourself panel made of decorative cord using the quilling technique “Cathedral of Christ the Savior”.

The master class is designed for children school age, teachers, both kindergartens and schools, additional education, as well as for the parents of our students, and simply for those who really love to make and decorate their surrounding world!
Target: Making panels from decorative cord, making flowers using the quilling technique.
Tasks: Teach the quilling technique. Develop fine motor skills hands, accuracy in performing work, Creative skills, fantasy.
Purpose: the panel can be used as a gift, souvenir, or interior decoration.
Baizan Elena Leonidovna, physical education instructor.
Municipal budget preschool educational institution general developmental type with priority implementation of the artistic and aesthetic direction of development of students kindergarten No. 6 “Vasilyok”, Krasnoyarsk region, town. Shushenskoye.

Majestic, solemn, wonderful
The temple stands above the Moscow River,
Golden reflection in the morning
Dark waters disturbing the peace.

Wonderful temple! You are a holy creation
Masters and people of Rus'.
Like Christ, he survived humiliation
You cried out to God, “Save!”

And your prayer voice was heard.
Again you are standing above the river.
And about what? About a secret, probably
You are silent majestically and proudly.

Cathedral of Christ the Savior built from 1839 to 1883 The idea of ​​erecting a grandiose temple in Moscow in honor of the victory over the French and their expulsion from Russia arose already in 1812, and on October 12, 1813, the ceremonial laying of the foundation of the Cathedral of Christ the Savior on the Sparrow Hills took place. Byzantine was chosen as the basis for the style of the temple. The facades of the temple on all four sides were identical in shape and decorated with bas-reliefs depicting pictures of the Holy Scriptures. The sculptures for the bas-reliefs were made by sculptors Klodt, Loganovsky and Ramazanov from Protopopovsky marble (very strong and beautiful stone, easy to polish). The huge central dome was placed on a high light drum with mirrored glass, resting on an octagon. Widely spaced small four domes were crowned by four quadrangular bell towers. To gild the domes, crosses and balustrades of the roof, 422.2 kg of gold were required, and 176 tons of copper were needed. There were 14 bells hanging on the bell towers, the largest of which weighed 27 tons.
In connection with the approach of Easter, I offer a master class on creating a panel “Cathedral of Christ the Savior”.

To create our panel we will need:
- Frame 21x30cm.
- Pencil
- Ruler
- Scissors
- Stationery glue
- Glue “Moment”
- Colored office paper
- Decorative cord (gold, silver, black)
- Oil pastel
- Nail scissors

So, let's get started. Take a sheet of paper, the color of your flower. I took the sheet office paper light purple. Using a ruler and pencil, draw strips 0.5 cm wide.

Cutting strips

We take one strip and roll it into a roll like this. Secure the edge of the roll with glue.

We pinch one edge of the roll, you get a petal like this

Using the sharp edge of the petal, glue the rolls into one inflorescence

We take a strip of a different color and also roll it into a roll, securing the edge of the strip again with glue

We pinch it, roll on both sides, we get a petal like this

Such inflorescences are obtained. Can be used different colour paper, you will get very cute flowers

We create “Forget-me-nots”. To do this, twist the blue strip into a very tight roll.

Just like in the first case, we pinch one edge of the petal. We connect together 5-6 petals in an inflorescence

Each flower has a middle, so to speak, stamens. Our stamens are made from a strip of paper yellow color. Finely cut along the edge of the strip - stamens

Roll into a tight roll

Glue the stamens to each flower using Moment glue

All flowers have leaves. Cut strips of green paper 0.5 cm wide

We do it the same way as petals, we roll it up

Pinch on both sides

The next roll, slightly bent into a “month” shape

Sheet blanks are ready

Glue the three parts of the sheet together, then take a green strip and glue the sheet completely, as if securing all three parts together

We also experiment with leaves, bend the roll in different directions

We also connect the rolls together using a strip of paper

I took a piece of paper and drew the outline of the temple

Now the interesting part... We take a decorative cord of gold color and begin to paste the dome of the temple in a circle

We lay out the remaining two domes in the same way. Glue the cord using Moment glue

We take a silver-colored cord and lay out the base, so to speak, the walls of the Temple. We highlight the windows in gold. Using black cords we draw the outline of the towers of the Cathedral of Christ the Savior. Cut it out

The cut out temple is glued onto the finished background. Using a golden cord we form crosses on each dome of the temple

Our flowers and leaves, made using the quilling technique, are laid out at the “feet” of the Temple. We attach the finished panel to the frame

The panel is ready, let's decorate our interior with it!

Crafts made from plastic bottles are very simple and easy to make with your own hands. In this article we will tell you how you can make church models from ordinary plastic bottles.

It is worth noting that many bottles already have a dome shape, this greatly facilitates the production of church models.

As you can see in the photo, the top parts of the bottles are used in this composition.

The pictures are printed on self-adhesive paper using a regular inkjet printer and glued on top of the bottles, sprinkled with glue and glitter. In addition, beads and foil were used to make crafts from plastic bottles.

Quite affordable materials for making crafts with your own hands, isn’t it?

And this craft is from plastic bottle made using papier-mâché technology, this is when paper is torn into small pieces, the bottle is coated with glue and pasted over with pieces of soft paper in several layers.

After this, the homemade craft can be painted with acrylic paints or gouache.

This plastic bottle mockup is even easier to make. Used acrylic paints. Gold paint can be purchased at an artist supply store, but otherwise, all crafting items are sold at an office supply store.

This installation uses cutting windows into plastic bottles, the domes are made from polymer clay, we wrote about it in the article. You can take it already golden in color, or you can paint it.

As you can see, there is nothing complicated in making homemade crafts from bottles! This is a very simple activity and you can do it with your child.

More crafts from plastic bottles:

Helicopter from a plastic bottle - make a model of a helicopter.
Water rocket - we make a rocket using water-air fuel.

Hello everyone! Handicraft Tuesday on the ShkolaLa blog! Get your golden hands ready. Today we will make a very interesting school craft for the week. Orthodox culture. Does this happen at your school? We have them from time to time) So they asked us to do something suitable.

And we decided to make a church. We thought for a long time about what, and how? We thought and thought and came up with an idea. We will make a church out of a plastic bottle. The main thing is to choose a suitable bottle so that its upper part is shaped like the top of a church. And we found one like this, from under mineral water.

Well? Begin?

Let's prepare the necessary materials:

  • shoe box lid;
  • plastic bottle;
  • rope;
  • wire;
  • braid and lace for decoration;
  • plasticine (we chose white and blue);
  • cardboard or baby foam (aka foamiran);
  • cotton wool;
  • PVA glue;
  • double sided tape;
  • white paint;
  • brush;
  • scissors.

First, let's prepare the base of our craft. Paint the shoe box lid with white paint.

Set the box aside to let the paint dry. And we will prepare planks for the fence that will enclose our church. They can also be cut out of cardboard. We used colored foam for children's creativity (foamiran). We drew stripes and cut them out with scissors.

The tips of the boards were sharpened to give the fence a more natural look. The “planks” are ready.

Now we glue them to our base.

And we move on to constructing the main object of our craft.

Take a bottle and cut off the bottom part of it. Something like this.

The top of the bottle also needs to be cut off. This is quite problematic, since the plastic at the neck of the bottle is quite hard and thick. We heated the knife over the gas and slowly cut it off.

The time has come to take care of how our future church will be attached to the foundation. Using a marker, mark a horizontal line on the bottom of the bottle, approximately 2 cm from the edge. And segments were drawn down from this line.

We cut the bottle along the marked lines with scissors and folded the resulting strips. Looks like flower petals.

-- a data listing --
____________
Proton affinities of NCc1nc(F)co1 (calculated, isolated molecules, 298.15 K, from a machine-learned potential, ±0.02 eV)

ion formed         atom  proton affinity (eV)
[NH3+]Cc1nc(F)co1  N     9.191
NCc1[nH+]c(F)co1   N     9.182


**Reaction energies, calculated (isolated molecules, 298.15 K, machine-learned potential, ±0.6 kcal/mol)**

| reaction | type | ΔH (kcal/mol) | ΔG (kcal/mol) |
| --- | --- | --- | --- |
| C=CCN=CCCN + hydrogen ([H][H]) ⇌ C=CCNCCCN | hydrogenation of the C=N bond | -18.7 | -9.7 |
| C=CCN=CCCN + methane (C) ⇌ C=CCN=CC + ethylamine (CCN) | exchange of groups with methane | 3.9 | 1.1 |
| C=CCN=CCCN + hydrogen chloride (Cl) ⇌ NCCC=NCCCCl | addition of hydrogen chloride to the C=C bond | -13.8 | -4.1 |
| C=CCN=CCCN + water (O) ⇌ NCCC=NCCCO | addition of water to the C=C bond | -9.6 | 1.5 |
| C=CCN=CCCN + water (O) ⇌ CC(O)CN=CCCN | addition of water to the C=C bond | -13.8 | -3.1 |
| C=CCN=CCCN + 1,3-butadiene (C=CC=C) ⇌ NCCC=NCC1CC=CCC1 | Diels-Alder reaction with 1,3-butadiene | -41.1 | -26.2 |
| C=CCN=CCCN + hydrogen bromide (Br) ⇌ NCCC=NCCCBr | addition of hydrogen bromide to the C=C bond | -17.8 | -7.2 |
| C=CCN=CCCN + hydrogen bromide (Br) ⇌ CC(Br)CN=CCCN | addition of hydrogen bromide to the C=C bond | -18.9 | -8.5 |
| C=CCN=CCCc1ccccc1 + water (O) ⇌ OCCCN=CCCc1ccccc1 | addition of water to the C=C bond | -11.6 | -0.4 |
| C=CCN=CCCc1ccccc1 + hydrogen chloride (Cl) ⇌ CC(Cl)CN=CCCc1ccccc1 | addition of hydrogen chloride to the C=C bond | -18.7 | -7.9 |
| C=CCN=CCCc1ccccc1 + chlorine (ClCl) ⇌ C=CCN=CCCc1ccc(Cl)cc1 + hydrogen chloride (Cl) | chlorination of the aromatic ring | -29.0 | -29.1 |
| C=CCN=CCCc1ccccc1 + methane (C) ⇌ propene (C=CC) + CN=CCCc1ccccc1 | exchange of groups with methane | 3.6 | 0.6 |
| C=CCN=CCCc1ccccc1 + methane (C) ⇌ ethylene (C=C) + CCN=CCCc1ccccc1 | exchange of groups with methane | 4.6 | 2.8 |
| C=CCN=CCCc1ccccc1 + nitric acid (O[N+](=O)[O-]) ⇌ C=CCN=CCCc1ccccc1[N+](=O)[O-] + water (O) | nitration of the aromatic ring with nitric acid | -28.1 | -26.5 |
| C=CCN=CCCc1ccccc1 + chlorine (ClCl) ⇌ C=CCN=CCC(Cl)c1ccccc1 + hydrogen chloride (Cl) | chlorination of a saturated carbon | -30.1 | -29.2 |
| C=CCN=CCCc1ccccc1 + hydrogen bromide (Br) ⇌ CC(Br)CN=CCCc1ccccc1 | addition of hydrogen bromide to the C=C bond | -20.5 | -9.9 |
| C=CCN=CCN + chlorine (ClCl) ⇌ C=CC(Cl)N=CCN + hydrogen chloride (Cl) | chlorination of a saturated carbon | -32.1 | -31.2 |
| C=CCN=CCN + hydrogen bromide (Br) ⇌ NCC=NCCCBr | addition of hydrogen bromide to the C=C bond | -19.1 | -7.8 |
| C=CCN=CCN + hydrogen ([H][H]) ⇌ C=CCNCCN | hydrogenation of the C=N bond | -20.3 | -11.0 |
| C=CCN=CCN + water (O) ⇌ CC(O)CN=CCN | addition of water to the C=C bond | -15.2 | -3.6 |
| C=CCN=CCN + 1,3-butadiene (C=CC=C) ⇌ NCC=NCC1CC=CCC1 | Diels-Alder reaction with 1,3-butadiene | -40.6 | -25.8 |
| C=CCN=CCN + bromine (BrBr) ⇌ NCC=NCC(Br)CBr | addition of bromine to the C=C bond | -29.9 | -18.0 |
| C=CCN=CCN + water (O) ⇌ NCC=NCCCO | addition of water to the C=C bond | -11.0 | 1.1 |
| C=CCN=CCN + chlorine (ClCl) ⇌ C=CCN=CC(N)Cl + hydrogen chloride (Cl) | chlorination of a saturated carbon | -34.0 | -32.9 |


# Calculated tautomeric equilibria (gas phase, 298.15 K, ±0.02 eV)

tautomer A: tautomer B | ΔH (A to B) (eV) | ΔG (A to B) (eV)
NC(=O)CNC(=O)NCS: N=C(O)CNC(O)=NCS | 1.168 | 1.202
NC(=O)CNC(=O)NCS: NC(=O)CNC(O)=NCS | 0.598 | 0.614
NC(=O)CNC(=O)NCS: NC(=O)CN=C(O)NCS | 0.561 | 0.585
____________

Let's start decorating our church. Let's add it to the desired shape using plasticine.

How to make a cross? Very simple. We took a beautiful decorative blue wire, since our church will be all blue and white. But you can also use regular wire and then simply wrap the cross in foil.

Well, we first bent the wire in half and bent its tails to the sides.

And then like this. It turned out to be a cross!

Now we stick the cross into the top of our crown.

We take double-sided tape and cover the walls of the church with it.

Gradually, starting from the bottom, we subtract upper layer double-sided tape and begin to wrap the walls with rope.

And so on to the very top of the wall, to the beginning of the dome.

We mark doors and windows on the walls using blue lace. We made a door in the front. Still at the top thin strip The lace was glued on, and there was a silver braid at the bottom for beauty.

The windows were arranged like this: two on the sides, one on the back.

Let's start decorating the dome. We roll balls from white and blue plasticine, turn them into flat cakes, and glue them to the dome in rows, starting from the bottom.

Each next circle overlaps a little with the previous one. As does each top row to the bottom. The higher we rise, the smaller the cakes become. This is how the dome turned out! Beautiful?

We can say that we built a church.

We will install it on our base.

Remember when we cut the bottom of the bottle into petals? Now we glue double-sided tape to these petals from below.

We made the strips that are on the back side of the church a little shorter in order to install the building as close as possible to the base wall. Then we remove the top layer of tape and glue the building to the base. It holds very tightly and will not fall anywhere.

All that remains is to decorate the space surrounding the church. You can make it summer, glue some grass, make trees with your own hands and “plant” them around. But we took a different path, faster and simpler. We made a winter camp. Everything around the church was “covered with snow.” We made snowdrifts from cotton wool. And they “cleared” the path to the doors. A path made from a piece of padding polyester. All this was glued to the base using PVA glue.

So our blue and white church is ready)

I have already gone to the school exhibition.

Now, friends, you know what to do if a week of Orthodox culture has started at school. We hope our step-by-step master class will help you)

By the way, I think that our composition for Christmas with angels could also be a craft on the theme of Orthodox culture. You will find a master class.

And VKontakte is waiting for you our group "ShkolaLa"! Become her subscriber! We promise a sea of ​​school positivity and interesting information!

Happy creativity!

Always yours, Evgenia Klimkovich.

In our group there is an Orthodox corner, there are books, icons, a children's prayer book, a candlestick, candles, holy water, willow branches, the only thing missing was a temple. So my children and I, with the help of our parents, decided to make a temple, which is now located in our group, in an Orthodox corner. Every year on Easter we set the Easter table, where our temple occupies the central place.

The execution sequence is as follows:

1.Collected plastic bottles. Prepared plasticine white paper, glue, white emulsion, green color, foil, wire.

2. We assembled a rough structure from bottles.

3. 1st layer was covered with paper, allowed to dry, 2nd layer was made of popier-mâché, also given


4. We painted the temple with water-based emulsion tinted green.

5. We inserted wire crosses into the domes, cut out small squares from foil and glued them to the domes from bottom to top.

6. Long strips of foil were cut out onto the roof of the temple and glued using plasticine and glue.

7. We attached windows and doors from Lego, and glued the face of the Mother of God above the central entrance.

This is how the temple turned out!

Joint work of the teacher of the preschool educational institution of the child development center - Natalya Viktorovna Gapchenko, nursery school No. 10, and children from the city of Alekseevka, Belgorod region.

Series of messages " ":
Part 1 -
Part 2 -
Part 3 -
Part 4 - DIY temple
Part 5 -
Part 6 -
Part 41 -
Part 42 -

Crafts made from plastic bottles are very simple and easy to make with your own hands. In this article we will tell you how you can make church models from ordinary plastic bottles.

It is worth noting that many bottles already have a dome shape, this greatly facilitates the production of church models.

As you can see in the photo, the top parts of the bottles are used in this composition.

The pictures are printed on self-adhesive paper using a regular inkjet printer and glued on top of the bottles, sprinkled with glue and glitter. In addition, beads and foil were used to make crafts from plastic bottles.

Quite affordable materials for making crafts with your own hands, isn’t it?

And this craft from a plastic bottle is made using papier-mâché technology, which is when paper is torn into small pieces, the bottle is coated with glue and pasted over with pieces of soft paper in several layers.

After this, the homemade craft can be painted with acrylic paints or gouache.

This plastic bottle mockup is even easier to make. Acrylic paints were used. Gold paint can be purchased at an artist supply store, but otherwise, all crafting items are sold at an office supply store.

This installation uses cutting windows in plastic bottles, the domes are made of polymer clay, we wrote about it in the article. You can take it already golden in color, or you can paint it.

As you can see, there is nothing complicated in making homemade crafts from bottles! This is a very simple activity and you can do it with your child.

More crafts from plastic bottles:

Helicopter from a plastic bottle - make a model of a helicopter.
Water rocket - we make a rocket using water-air fuel.